Material.
~~~
# Crystal structures (computed, ±0.7 kcal/mol per atom)

SnC2N6F6
Space group P-1 (No. 2), 15 atoms in the conventional cell
Cell: a = 6.570 Å, b = 6.585 Å, c = 6.666 Å, α = 82.77 °, β = 86.49 °, γ = 60.24 °
Sn ×1 at 0.0000 0.0000 0.0000; neighbours 6 F at 1.96 Å
C ×2 at 0.3315 0.2981 0.2957; neighbours 2 N at 1.16–1.33 Å
N ×2 at 0.3326 0.3221 0.0949; neighbours 1 N at 1.10 Å, 1 C at 1.33 Å
N ×2 at 0.3336 0.3436 0.9285; neighbours 1 N at 1.10 Å
N ×2 at 0.6685 0.7215 0.5291; neighbours 1 C at 1.16 Å
F ×2 at 0.2418 0.9949 0.1625; neighbours 1 Sn at 1.96 Å
F ×2 at 0.9837 0.2776 0.8378; neighbours 1 Sn at 1.96 Å
F ×2 at 0.7444 0.2185 0.1633; neighbours 1 Sn at 1.96 Å
Volume 248.4 Å³ per formula unit, formation energy −191 kcal/mol

TiC2N6F6
Space group P1 (No. 1), 15 atoms in the conventional cell
Cell: a = 4.696 Å, b = 6.507 Å, c = 8.137 Å, α = 72.04 °, β = 77.60 °, γ = 80.25 °
Ti ×1 at 0.9033 0.7733 0.5190; neighbours 5 F at 1.76–1.87 Å
C ×1 at 0.2722 0.2704 0.2823; neighbours 2 N at 1.16–1.33 Å
C ×1 at 0.7195 0.7686 0.0583; neighbours 2 N at 1.16–1.36 Å
N ×1 at 0.3722 0.2816 0.4198; neighbours 1 N at 1.10 Å, 1 C at 1.33 Å
N ×1 at 0.4572 0.2892 0.5335; neighbours 1 N at 1.10 Å
N ×1 at 0.7990 0.0964 0.9115; neighbours 1 N at 1.23 Å, 1 F at 1.38 Å
N ×1 at 0.5803 0.6296 0.1411; neighbours 1 C at 1.16 Å
N ×1 at 0.9180 0.9116 0.9664; neighbours 1 N at 1.23 Å, 1 C at 1.36 Å
N ×1 at 0.1919 0.2542 0.1624; neighbours 1 C at 1.16 Å
F ×1 at 0.8984 0.5353 0.4433; neighbours 1 Ti at 1.84 Å
F ×1 at 0.9561 0.0289 0.5615; neighbours 1 Ti at 1.87 Å
F ×1 at 0.6916 0.6824 0.7287; neighbours 1 Ti at 1.76 Å
F ×1 at 0.7408 0.9518 0.3346; neighbours 1 Ti at 1.82 Å
F ×1 at 0.0211 0.2259 0.8238; neighbours 1 N at 1.38 Å
F ×1 at 0.2895 0.6988 0.5119; neighbours 1 Ti at 1.79 Å
Volume 229.6 Å³ per formula unit, formation energy −271 kcal/mol

V2C12N3F9
Space group P1 (No. 1), 52 atoms in the conventional cell
Cell: a = 7.746 Å, b = 8.275 Å, c = 14.640 Å, α = 77.58 °, β = 80.14 °, γ = 64.75 °
V ×1 at 0.0686 0.6929 0.6664; neighbours 6 F at 1.71–2.02 Å, 1 V at 2.84 Å
V ×1 at 0.9659 0.4964 0.1443; neighbours 6 F at 1.73–1.98 Å, 1 V at 2.81 Å
V ×1 at 0.0458 0.2752 0.3203; neighbours 6 F at 1.79–2.20 Å, 1 V at 2.81 Å
V ×1 at 0.8167 0.6385 0.8232; neighbours 6 F at 1.71–2.00 Å, 1 V at 2.84 Å
C ×1 at 0.7917 0.2711 0.6873; neighbours 3 C at 1.33–1.46 Å
C ×1 at 0.4184 0.5543 0.2367; neighbours 3 C at 1.32–1.44 Å
C ×1 at 0.3660 0.6290 0.3223; neighbours 4 C at 1.44–1.50 Å
C ×1 at 0.6905 0.2590 0.7701; neighbours 3 C at 1.33–1.49 Å
C ×1 at 0.8814 0.3371 0.5362; neighbours 1 F at 1.33 Å, 1 C at 1.34 Å, 1 N at 1.38 Å
C ×1 at 0.7278 0.3849 0.5993; neighbours 2 C at 1.34–1.45 Å
C ×1 at 0.9965 0.1708 0.6632; neighbours 1 N at 1.31 Å, 2 C at 1.45 Å
C ×1 at 0.4072 0.8051 0.9985; neighbours 1 N at 1.18 Å
C ×1 at 0.5065 0.3958 0.1936; neighbours 3 C at 1.31–1.42 Å
C ×1 at 0.4413 0.5747 0.1440; neighbours 2 C at 1.32–1.41 Å, 1 N at 1.33 Å
C ×1 at 0.3184 0.8116 0.3432; neighbours 1 N at 1.45 Å, 1 C at 1.48 Å
C ×1 at 0.4606 0.5948 0.4092; neighbours 1 N at 1.48 Å, 1 C at 1.49 Å
C ×1 at 0.2108 0.6551 0.4012; neighbours 1 N at 1.48 Å, 1 C at 1.50 Å
C ×1 at 0.4787 0.1520 0.8429; neighbours 3 C at 1.44–1.47 Å, 1 N at 1.52 Å
C ×1 at 0.4923 0.3276 0.8119; neighbours 3 C at 1.46–1.72 Å, 1 N at 1.47 Å
C ×1 at 0.6712 0.1277 0.8544; neighbours 3 C at 1.45–1.72 Å, 1 N at 1.50 Å
C ×1 at 0.3502 0.0604 0.7144; neighbours 2 C at 1.45–1.47 Å, 1 N at 1.70 Å
~~~

Request.
Starting at the line with "0.7408 0.9518", write out the rest of the lines further up.

Reply.
F ×1 at 0.7408 0.9518 0.3346; neighbours 1 Ti at 1.82 Å
F ×1 at 0.0211 0.2259 0.8238; neighbours 1 N at 1.38 Å
F ×1 at 0.2895 0.6988 0.5119; neighbours 1 Ti at 1.79 Å
Volume 229.6 Å³ per formula unit, formation energy −271 kcal/mol

V2C12N3F9
Space group P1 (No. 1), 52 atoms in the conventional cell
Cell: a = 7.746 Å, b = 8.275 Å, c = 14.640 Å, α = 77.58 °, β = 80.14 °, γ = 64.75 °
V ×1 at 0.0686 0.6929 0.6664; neighbours 6 F at 1.71–2.02 Å, 1 V at 2.84 Å
V ×1 at 0.9659 0.4964 0.1443; neighbours 6 F at 1.73–1.98 Å, 1 V at 2.81 Å
V ×1 at 0.0458 0.2752 0.3203; neighbours 6 F at 1.79–2.20 Å, 1 V at 2.81 Å
V ×1 at 0.8167 0.6385 0.8232; neighbours 6 F at 1.71–2.00 Å, 1 V at 2.84 Å
C ×1 at 0.7917 0.2711 0.6873; neighbours 3 C at 1.33–1.46 Å
C ×1 at 0.4184 0.5543 0.2367; neighbours 3 C at 1.32–1.44 Å
C ×1 at 0.3660 0.6290 0.3223; neighbours 4 C at 1.44–1.50 Å
C ×1 at 0.6905 0.2590 0.7701; neighbours 3 C at 1.33–1.49 Å
C ×1 at 0.8814 0.3371 0.5362; neighbours 1 F at 1.33 Å, 1 C at 1.34 Å, 1 N at 1.38 Å
C ×1 at 0.7278 0.3849 0.5993; neighbours 2 C at 1.34–1.45 Å
C ×1 at 0.9965 0.1708 0.6632; neighbours 1 N at 1.31 Å, 2 C at 1.45 Å
C ×1 at 0.4072 0.8051 0.9985; neighbours 1 N at 1.18 Å
C ×1 at 0.5065 0.3958 0.1936; neighbours 3 C at 1.31–1.42 Å
C ×1 at 0.4413 0.5747 0.1440; neighbours 2 C at 1.32–1.41 Å, 1 N at 1.33 Å
C ×1 at 0.3184 0.8116 0.3432; neighbours 1 N at 1.45 Å, 1 C at 1.48 Å
C ×1 at 0.4606 0.5948 0.4092; neighbours 1 N at 1.48 Å, 1 C at 1.49 Å
C ×1 at 0.2108 0.6551 0.4012; neighbours 1 N at 1.48 Å, 1 C at 1.50 Å
C ×1 at 0.4787 0.1520 0.8429; neighbours 3 C at 1.44–1.47 Å, 1 N at 1.52 Å
C ×1 at 0.4923 0.3276 0.8119; neighbours 3 C at 1.46–1.72 Å, 1 N at 1.47 Å
C ×1 at 0.6712 0.1277 0.8544; neighbours 3 C at 1.45–1.72 Å, 1 N at 1.50 Å
C ×1 at 0.3502 0.0604 0.7144; neighbours 2 C at 1.45–1.47 Å, 1 N at 1.70 Å